[Exercise]
Count the lines further down that hold "Fm-3m"?

[Given]
~~~
Crystal structure (computed, from a machine-learned potential, ±1.2 kcal/mol per atom)

LaYbAg2
Space group Fm-3m (No. 225), 16 atoms in the conventional cell
Cell: a = 7.442 Å
La ×4 at 0.0000 0.0000 0.0000; neighbours 8 Ag at 3.22 Å, 6 Yb at 3.72 Å
Yb ×4 at 0.5000 0.0000 0.0000; neighbours 8 Ag at 3.22 Å, 6 La at 3.72 Å
Ag ×8 at 0.2500 0.2500 0.2500; neighbours 4 Yb at 3.22 Å, 4 La at 3.22 Å
Volume 103.0 Å³ per formula unit, formation energy -26 kcal/mol
~~~

[Solution]
1